Ascension of the Lord Exodus 34:4-9
Daniel 3:52-56
2 Cor 13:11-14
John 3:16-18

Holy Love

(simulation data from elsewhere)
=====
Crystal structure (calculated, from a machine-learned potential, ±0.7 kcal/mol per atom)

Ca2ScOsO6
Space group P2_1/c (No. 14), 20 atoms in the conventional cell
Cell: a = 5.439 Å, b = 5.593 Å, c = 9.473 Å, β = 124.87 °
Ca ×4 at 0.7376 0.9483 0.7502; neighbours 8 O at 2.33–2.74 Å
Sc ×2 at 0.0000 0.0000 0.5000; neighbours 6 O at 2.07 Å
Os ×2 at 0.5000 0.0000 0.0000; neighbours 6 O at 1.96 Å
O ×4 at 0.8349 0.5301 0.7420; neighbours 1 Os at 1.96 Å, 1 Sc at 2.07 Å, 2 Ca at 2.33–2.41 Å
O ×4 at 0.2574 0.6969 0.5475; neighbours 1 Os at 1.96 Å, 1 Sc at 2.08 Å, 3 Ca at 2.36–2.74 Å
O ×4 at 0.6430 0.7883 0.4501; neighbours 1 Os at 1.96 Å, 1 Sc at 2.08 Å, 3 Ca at 2.36–2.73 Å
Volume 118.2 Å³ per formula unit, formation energy -645 kcal/mol
=====

"... pardon our iniquity and our sin, and take us for thy inheritance."

[a data listing, not part of this page]
# Mixtures of solids and their lowest-energy products at 0 K (computed, from a machine-learned potential)

Co2S3 + 2 Ho = 2 Co + Ho2S3   -9.38 ± 0.2 eV
Tb2O3 + Pb: no products of lower energy found
BeS + In2S3: no products of lower energy found
Li2Se + Hg: no products of lower energy found
EuSe + Gd: no products of lower energy found
USe3 + 3 Ba = U + 3 BaSe   -9.37 ± 0.3 eV

Tb2O3 + 2 ZrO2 -> Tb2Zr2O7
Formation energies (eV): Tb2O3 -19.27; ZrO2 -11.40; Tb2Zr2O7 -42.10.
ΔE = 1×(-42.10) − 1×(-19.27) − 2×(-11.40) = -0.03 ± 0.18 eV

3 Ag2Se + As2Se3 -> 2 Ag3AsSe3
Formation energies (eV): Ag2Se -0.429; As2Se3 -0.705; Ag3AsSe3 -1.106.
ΔE = 2×(-1.106) − 3×(-0.429) − 1×(-0.705) ≈ -0.22 ± 0.4 eV

CuBr2 + TcBr4: no products of lower energy found

3 HgI2 + 2 Ho -> 3 Hg + 2 HoI3
Formation energies (eV): HgI2 -1.09; Ho 0.00; Hg 0.00; HoI3 -6.02.
ΔE = 3×(0.00) + 2×(-6.02) − 3×(-1.09) − 2×(0.00) = -8.77 ± 0.2 eV

Tl2O3 + 3 Ni -> 2 Tl + 3 NiO
Formation energies (eV): Tl2O3 -4.24; Ni 0.00; Tl 0.00; NiO -2.46.
ΔE = 2×(0.00) + 3×(-2.46) − 1×(-4.24) − 3×(0.00) = -3.14 ± 0.16 eV

KI + Sn: no products of lower energy found

Ag2Se + Rh2Se3 -> 2 Ag + 2 RhSe2
Formation energies (eV): Ag2Se -0.4293; Rh2Se3 -2.5296; Ag 0.0000; RhSe2 -1.5125.
ΔE = 2×(0.0000) + 2×(-1.5125) − 1×(-0.4293) − 1×(-2.5296) ≈ -0.07 ± 0.3 eV

Lu2O3 + Bi: no products of lower energy found

In the Name of the Father and of the Son and of the Holy Ghost. Amen.

Each year we journey into these high mountains — beyond the high Sierras, Alps, or Himalayas and far above Olympus, reaching altitudes where the laws of nature fail and bend back upon themselves. Even the claims of death are annulled and voided. A great blast of wind shakes the earth, according to St. Luke, as God breathes His Holy Spirit into our lifeworld turning everything upside down, upsetting the social order as even slaves become heirs to a royal ordination with some later becoming bishops. All our assumptions are revised. Old values and biases and judgments and distinctions and aspirations are swept away. God acts in His Almighty power. And all we can say is, "I am here, Lord."

We mark our ascent into these high ranges completing the Octave of Pentecost and rising on the wings of a dove to behold the highest summit of all: the Most Holy Trinity. The three words belong together if only for the awe with which we approach them (though beyond our reach): Holy, Trinity, and then the superlative descriptor, Most. The phrase announces splendid solitude and aloofness from our world. Yet, as we read this morning in our Epistle lesson from Exodus, a still deeper mystery follows: that we durst approach the Holy God petitioning that He might accept us ... even as His children! And then a greater mystery by far: that we should be accepted. Well might we pause to look on this wonder!

If we should learn that we descend from the greatest of kings, that our blood, our own blood, is the most royal blood, we would be entirely absorbed in learning about our great grandsire — who he was, what he was like, when he lived. We would search out paintings or sculptures or even effigies to seek our own likeness in his image. We would want to know his ways and perhaps discover them in our own bearing and conduct. After all, are we not in the royal line of kings? And then, by a stroke of luck, we discover ancient manuscripts and chronicles that open the whole story to us. It turns out that his dearest hope is that we shape and form ourselves to have his royal bearing and to display his noble manners and conduct. We are His Heirs, at least within ourselves. What, then, should we do? Exactly what is this nobility and royal conduct?

Above all, we learn, He is Holy. Holy? Precisely what does it mean to be holy? Well, even in our most untheological of sources, the dictionary, we discover that to be holy is to be like God. But wait a minute! Isn't this circular reasoning? To be holy is to be like God, and to be like God is to be holy! But then we remember our physics: matter is defined as something that has mass. Okay. What is mass? Mass is defined as a measure of matter. Circular reasoning? But, we learn, that this is the nature of things if we should go deep enough, nearer to the heart of all things. They bear no reference points to other things, for they are unlike other things. They are bedrock.

In that case, let us simply observe early encounters with God. There is Moses meditating alone in the wilderness, staring at a bush that burns hot with fire, yet is not consumed! He draws closer and hears a voice: "Remove your shoes, for this is holy ground!" Holy ground! That word again! "But who shall I say that You are?" Moses asks. And the Great Emperor replies, "I AM WHO AM." Astonishing! Even His Name is defined in terms of itself! The verb to bepure being — linked to the verb to be by way of a relative pronoun, a kind of "equals sign" in English or Latin or Greek. The infinitive to be equals the infinitive to be. Even language bends back on itself as we draw close to Him, for there are no reference points in God to anything else. He is self-established, self-sustaining, utterly complete in Himself. There is nothing that links Him to anything outside of Himself, a kind of perfect purity of being. And the ground is holy for one reason: because it is near to Him. God is Holy. The things near to Him are Holy. Our study becomes paralyzed, not in contradiction, but in roads that lead only back to themselves.

Soon, we find that others have also have journeyed these roads, and they tell us, "Study not the Great Emperor, Who is beyond all human language or science or scrutiny of any kind! Instead, study the King. He is the visible Image of the invisible God, the knowable and comprehensible Son of the Father. So we turn our original questions toward Him: Who is He? What is He like? But on the matter of identity, which is, famously, the great question of the Gospels, the Son too seems to vanish into the ever-vanishing Father: "... the Father is in me, and I am in the Father" (Jn 10:38). and "I am in the Father, and the Father in me" (Jn 14:11). The Son asks "Who do you say that I AM?" and, upon reflection, we realize that this is a syntactical inversion of "You do say who ... that I AM."

And His teachings, similarly, point away from the things we say and do and toward Himself and His Father: For everything in His parables seem to boil down to one sentence: "Be ye therefore perfect, even as your Father which is in heaven is perfect" (Mt 5:48). And here we are given to know that as God exists in a fundamentally different realm of self-reference that we must somehow enter this alter-universe by becoming holy, which means becoming God-like. As the Lord Jesus said on this subject, "And the glory which Thou gavest me I have given them; that they may be one, even as We are One: I in them, and Thou in me, that they may be made perfect in one" (Jn 17:22-23).

From here, we are able to understand more clearly the giving of the Holy Spirit and His gifts. The great vocation of every human born into the world is to know and love God. But, as we have discovered climbing through these high peaks, God is holy; and to be holy is to be, first, near to God and then in the end to be at-one with God in a seamless unity. As the Eastern Church would say, the vocation of all humans is, mysteriously, to become God, in Whose Image we are made. The difficulty is that there is nothing in Him that connects to the world. For in Him is no darkness at all. He contains no reference points to the day-to-day world around us. The truth, difficult to hear, is this: the relationship between God and the world is one of everlasting enmity, with God loving the world and the world despising God. As the Lord Jesus said quite clearly over and over again,

"I am not of this world" (Jn 8:23);
"... the Spirit of Truth [i.e., the Holy Spirit] .... the world cannot receive" (Jn 14:17);
"If the world hates you, be aware that it hated me before it hated you" (Jn 15:18).
Of His Disciples He says,
"I have chosen you out of the world" (Jn 15:19).
And to the Father,
"They do not belong to the world, just as I do not belong to the world" (Jn 17:16).
The message is clear: God loves the world, and the world rejects God. The narrative from Eden to East of Eden to Babel to the world before the Flood to Sodom and Gomorrah, and finally to the murder of God's Son, the world hates God. Is it any different in our own time? Our world is one that reviles God at every turn, where the love of God, which involves your whole heart, soul, and mind, is nearly a crime for which you can be arrested if you act on it .... and people have been.

Sometimes, we hear Pentecost being referred to as a beginning. In fact, it is more a completion, an ending of what was begun. As we hear over and over in the Pauline Correspondence, in the Catholics Letters, in the Gospels, and .... really everywhere, we are called away from the life of this world and to enter another, very different one. This new world, which the Apostles called "the light" and early Christians called "the Way," is a fragment of Heaven but mysteriously lived on earth. Its boundaries are marked by the hearts of people who have devoted themselves to this new way of life and to God. It is .... the ultimate counter-culture. And those who practice its customs, enter into its traditions, and stand up for its values resemble more and more the great Emperor and His Son and less and less their neighbors and friends ... that is, until they, too, are converted.

In the world's eyes it is all so much foolishness. What?! Give up my ambitions to be affluent and respected in the community?! No longer participate in the ironic and sarcastic culture of demonizing people or enjoying arch humor at the cost of others?! Give up my recreations of drugs and alcohol?! Delete all my pornography?! Refrain from casual sex and the culture of abortion that follows it?! No longer laugh at coarse jokes nor use four-letter words?! Lose my two-day Saturdays, my weekends that are all Saturday and never Sabbath?! Not be accepting of cohabitation or the homosexual lifestyle?! Does this litany seem to cover the whole waterfront of our culture? Then you know how dark our world has become .... and how Heaven must view it.

It so happens that we gathered here remember a world that did not resemble this one at all. And the only thing that separated that world from this one was the sincere desire to know and love God.

But I will lose all my friends, you say! Worse, I will be shunned, vilified, and mocked! People will say that I am crazy! I could lose my job! Well, that's true. As St. Paul would say, ours is the life of foolishness .... in the eyes of the world. And this is fitting and right, for we seek to follow the Fool on the hill. But following Him is not really to offer a negative, but rather a very great positive: to enter a new world of light, not of darkness; of peace, not a mind that races on your pillow at night; of happiness, not anxiety and depression; of fulfillment, not a heavy emptiness; of meaning, not meaninglessness.

But what about my friends and children? Would I be leaving them behind? No, not at all; in fact, you would be showing them a way out of the mess of their lives. Look at them?! Are they happy? Are they fulfilled? Are they balanced and grounded? This culture is shrill and volatile ... with anxiety and anger exploding at any moment. You know, when I have spoken to the ones I know who are most grounded, the living saints, I learn that the most important gift they received in their formation was having a model for goodness, a truly Christian father or mother — who received the sacrament each morning, who prayed the prayers of the Church, who knew what they were about and what life meant, who served the poor, whose life was a thing of beauty and light.

For two generations Catholic have been taught that they must fit in and not stand out. But that time is past, for the world has greatly changed to the point when the family — one man married to one woman raising the children of their union — has become the minority, the out-lier, the oddity. Such families as these are regularly mocked on our television and computer screens.

But what of our children who have followed the culture? Affirming these children or, worse, signaling that you are part of their culture .... this is not unconditional love, but rather unconditional surrender to an Enemy who wants their souls and yours! Affirming them?! The Lord Jesus said that one would better have hung a millstone around his neck and thrown himself into the sea than participate in the corruption of children. Rescue your children by showing them a way out of darkness! The goal of this life is Heaven, not a nervous armistice with evil.

On Trinity Sunday let us consider what our world must look like from the perspective of Heaven. The Latin West explains the Trinity as a perfect love between the Father and the Son with the Holy Spirit proceeding from their love, enveloping the world with that holy love. With that in mind please join me in meditating on the icon that appears on this page — a Hungarian icon of the Most Holy Trinity. In it we behold the dead body of the King being handed into the arms of the Emperor. The Emperor had sent His Son into the world that the world might know God's love, and in return His body is delivered to Him beaten and murdered. The Holy Spirit hovers above them averting His eyes in unspeakable pain. This is not a scene from the life of God; it is an icon, and icons seek to capture the essence, the very nature, of their subjects. And here displayed before us in painful detail is the essence of God as God touches the earth. First of all, it is the perfect image of love. As we read in our Gospel lesson this morning, "For God so loved the world that He gave His only begotten Son," perfect in holiness. He so loved the world that He sent His Holy Spirit — exquisitely sensitive to every foul word, every indecent act, and every moral perversion — to be the love of God, which never fails, ceaselessly giving holy love in a darkness of depraved hatred.

Have you ever been completely and deeply in love and to have this love refused, even reviled? Then you have begun to live God's life on earth. God loves our nobility, the image of Himself that He sees in us .... as we refuse Him, preferring to defile ourselves. And yet He does not give up on us. Moses pleads that He accept us as His children and to pardon the evil we have embraced. Accordingly, His life is one of tumult and pain, for His Son has journeyed into our sordid lives to save us for Himself, even to become like Himself, which is the reason He made us. As we attempt to follow Him, we will suffer as He does. As Jesus says, father will be set against son, and son against father; mother-in-law against daughter-in-law; and, yes, most grievous of all, wives set against their husbands, with families poisoned or destroyed in the process. The culture wars that now dominate are just that: war .... between humankind and God, and the great casualties that we see are what God loves best: our own holiness and the sanctity of marriage and family.

What follows is calculated results that someone left in the piece.
# Crystal structures (computed, from a machine-learned potential, ±5 kJ/mol per atom)

Ce3TaCl6O4
Space group P6_3/m (No. 176), 28 atoms in the conventional cell
Cell: a = 12.696 Å, c = 3.955 Å
Ce ×6 at 0.8861 0.6043 0.7500; neighbours 3 O at 2.36–3.16 Å, 7 Cl at 2.89–3.23 Å
Ta ×2 at 0.3333 0.6667 0.7500; neighbours 5 O at 1.88–1.98 Å
Cl ×6 at 0.6269 0.5544 0.7500; neighbours 4 Ce at 2.98–3.23 Å
Cl ×6 at 0.1026 0.8558 0.7500; neighbours 3 Ce at 2.89–3.00 Å
O ×6 at 0.3078 0.8005 0.7500; neighbours 1 Ta at 1.88 Å, 2 Ce at 2.36 Å
O ×2 at 0.6667 0.3333 0.7500; neighbours 2 Ta at 1.98 Å, 3 Ce at 3.16 Å
Volume 276.1 Å³ per formula unit, formation energy -4171 kJ/mol
Same arrangement of atoms: La3TaCl6O4, Nd3TaCl6O4

Rb2CeCl5
Space group Pnma (No. 62), 32 atoms in the conventional cell
Cell: a = 12.950 Å, b = 8.909 Å, c = 8.096 Å
Rb ×8 at 0.1708 0.4935 0.0569; neighbours 9 Cl at 3.22–3.90 Å
Ce ×4 at 0.4944 0.7500 0.0733; neighbours 7 Cl at 2.77–2.87 Å
Cl ×4 at 0.2028 0.7500 0.3411; neighbours 1 Ce at 2.79 Å, 4 Rb at 3.23–3.27 Å
Cl ×4 at 0.3195 0.7500 0.8773; neighbours 1 Ce at 2.77 Å, 4 Rb at 3.32–3.38 Å
Cl ×4 at 0.4915 0.7500 0.4178; neighbours 1 Ce at 2.79 Å, 4 Rb at 3.22–3.26 Å
Cl ×8 at 0.4261 0.0432 0.1664; neighbours 2 Ce at 2.86 Å, 3 Rb at 3.43–3.90 Å
Volume 233.5 Å³ per formula unit, formation energy -1972 kJ/mol

CeTeCl
Space group P4/nmm (No. 129), 6 atoms in the conventional cell, origin choice 2
Cell: a = 4.456 Å, c = 8.171 Å
Ce ×2 at 0.7500 0.7500 0.7597; neighbours 4 Cl at 2.97 Å, 5 Te at 3.24–3.31 Å
Te ×2 at 0.7500 0.7500 0.3633; neighbours 5 Ce at 3.24–3.31 Å
Cl ×2 at 0.7500 0.2500 0.0000; neighbours 4 Ce at 2.97 Å
Volume 81.1 Å³ per formula unit, formation energy -646 kJ/mol
Same arrangement of atoms: PrTeCl, ErSF, TbSF, YSF

CeTeCl
Space group Pnma (No. 62), 12 atoms in the conventional cell
Cell: a = 7.847 Å, b = 4.445 Å, c = 9.261 Å
Ce ×4 at 0.2372 0.7500 0.1325; neighbours 4 Cl at 2.96–3.02 Å, 5 Te at 3.26–3.29 Å
Te ×4 at 0.4614 0.7500 0.8329; neighbours 5 Ce at 3.26–3.29 Å
Cl ×4 at 0.8653 0.7500 0.0599; neighbours 4 Ce at 2.96–3.02 Å
Volume 80.8 Å³ per formula unit, formation energy -645 kJ/mol

CeCo3
Space group R-3m (No. 166), 36 atoms in the conventional cell
Cell: a = 4.926 Å, c = 24.761 Å
Ce ×6 at 0.0000 0.0000 0.8610; neighbours 12 Co at 2.85–3.15 Å, 10 Ce at 3.16–4.93 Å
Ce ×3 at 0.3333 0.6667 0.6667; neighbours 18 Co at 2.84–3.18 Å, 8 Ce at 3.44–4.93 Å
Co ×6 at 0.3333 0.6667 0.9997; neighbours 9 Co at 2.46–2.84 Å, 3 Ce at 2.84 Å
Co ×18 at 0.5006 0.0012 0.9190; neighbours 7 Co at 2.45–2.55 Å, 5 Ce at 2.85–3.18 Å
Co ×3 at 0.6667 0.3333 0.8333; neighbours 6 Co at 2.55 Å, 6 Ce at 2.93 Å
Volume 57.8 Å³ per formula unit, formation energy -66 kJ/mol
Same arrangement of atoms: UCo3, ThCo3, LaNi3, PrNi3

Ce5Co19
Space group R-3m (No. 166), 72 atoms in the conventional cell
Cell: a = 4.920 Å, c = 48.736 Å
Ce ×3 at 0.6667 0.3333 0.3333; neighbours 18 Co at 2.84–3.17 Å, 8 Ce at 3.90–4.92 Å
Ce ×6 at 0.6667 0.3333 0.2534; neighbours 18 Co at 2.84–3.24 Å, 8 Ce at 3.52–4.92 Å
Ce ×6 at 0.6667 0.3333 0.1811; neighbours 12 Co at 2.84–3.16 Å, 10 Ce at 3.17–4.92 Å
Co ×3 at 0.3333 0.6667 0.1667; neighbours 6 Co at 2.55 Å, 6 Ce at 2.93 Å
Co ×6 at 0.6667 0.3333 0.0825; neighbours 9 Co at 2.44–2.84 Å, 3 Ce at 2.84 Å
Co ×6 at 0.6667 0.3333 0.0000; neighbours 9 Co at 2.45–2.84 Å, 3 Ce at 2.84 Å
Co ×6 at 0.3333 0.6667 0.2510; neighbours 9 Co at 2.44–2.84 Å, 3 Ce at 2.84 Å

What do we say to the young people who have been born into this dark age? Many of them are already attuned to the subject (in their own way), for these are the great themes of the Harry Potter, Narnia, and Lord of the Rings books. And why not? Is this not the great subject of our time? I ask young people to think on Middle Earth and the land called Hobbiton, where Hobbits desire only to live in peace and the consolation of family comforts. But the world beyond this little circle of light has been taken over by evil forces, the Land of Mordor, with its spreading plague of darkness. It is no use for the Hobbits to ignore it. When one is born into such a time, the only choice is to understand that everything depends upon the good lives who must and will resist it. Our world's only hope is upon those who will embrace the Fellowship of the Ring and look for the Return of the King.

How do we do this as Christians? First of all, remember your God. Say your prayers, not forgetting the St. Michael prayer, every day, and confide your hearts to Him and to His Holy Spirit, Who is ever near to you. You are not alone, and your guardian angel, attested by the Lord Jesus, is with you through all. And never forget this: that God is Love and that the substance and reality of this Love is holiness, which pours out its love to the end, even to the destruction of our mortal selves.

He has promised us His Kingdom. It is our birthright: to be holy, like Him. We bear His kingly Name and Nature. For God's sake, do not be ashamed of this, but rather bear this high dignity with honor and courage! The rest .... He will do, for these are the promises of Christ.

In the Name of the Father and of the Son of the Holy Spirit. Amen.